She squeezes my hand tightly. “I’ve always seen you two fight for each other. Don’t give up because it’s rocky. You’ll find your way through.”

I nod again, and she motions to the tea in front of me. We finish our tea, chatting occasionally about other things. She walks me to the door, and once I’m outside, I find myself staring across the street at Rae’s house.

Should I go over there now? What would I tell her?

I have no idea, but I need to do something, even if it’s just letting her know I’m still in.Something.

Without thinking, I make my way across the street, trying to figure out the right words to say when I get there.


The blaring of my alarm cuts through the haze of sleep. I shut it off quickly, but before I can open my eyes, memories from last night come screaming back to me. I squeeze my eyes shut tighter before reluctantly opening them and looking at the other side of my bed and the naked body tangled in the sheets. A naked body that I desperately wish was Aaron, but isn’t.


Nausea rising in my throat, I force myself to sit up, then reach out and give Jesse a shake.

He groans, then his head snaps up. He’s facing away from me, but his head moves around like he’s trying to figure out where he is, then he quickly rolls over, staring at me.

I meet his gaze, but the heat from last night is gone. It’s replaced with a hearty dose ofoh fuck.

“Shit,” he mutters.

“Well, at least we’re on the same page.”

Then I look down and realize I’m still fully naked.Jesus. No more drinking.Even though I can’t fully blame the alcohol. The alcohol didn’t make me sleep with Jesse, it just helped convince me it would be a good idea. But it was not. Tightly gripping the sheet, I pull it up under my armpits, then drop my arms, holding it in place.

He clears his throat. “Um, I should go.”

“Yeah, I think that’s probably best.”

He goes to stand up, then winces. “Can you, um, toss me my boxers?”


I lean over, keeping the sheet in place, and grab them, tossing them at him.

After putting them on, he climbs out of bed. “Rae, I—”

“Don’t apologize. It was both of us.”

He nods, and I want to vomit.

He dresses quickly, then looks at me hesitantly. “Are… we okay?”

Swallowing the lump in the back of my throat, I give a slight nod. “Yeah. We’re okay. But maybe… we should take a little—”

~~~
## Computed bonds broken and formed (gas phase, 298.15 K, bond dissociation enthalpies in kcal/mol, machine-learned potential, ±0.5 kcal/mol)

Fc1ccccc1Cl + S -> Sc1ccccc1Cl + F
Broken: C-F in Fc1ccccc1Cl 125.6, S-H in S 90.9
Formed: C-S in Sc1ccccc1Cl 89.3, F-H in F 136.3
ΔH = 216.5 - 225.6 = -9.1 kcal/mol

-----

**Heats of reaction (calculated, gas phase, 298.15 K, machine-learned potential, ±3 kJ/mol)**

| reaction | reaction enthalpy (kJ/mol) |
| --- | --- |
| NC(=O)C1CNNC1 + chlorine, ClCl -> NC(=O)C1CNNC1Cl + hydrogen chloride, Cl | -136 |
~~~



His lips pull into a flat line. “Okay.”

Great. Not only did I sleep with someone else when I’m in love with Aaron, I slept with a friend and fucked up that relationship, too. Nice job, Rae.

“All right, well… I’ll… see ya, I guess.”

“Yeah. See you.”